[To do]
Starting at the line with "(0.130, 0.668,", write out the rest of the lines below.

[Input]
+++
## Median bond lengths in relaxed crystals (computed)

- Ca(II)–S: neighbours 6, average length, median 2.83 Å, average length, middle 80% 2.79–2.92 Å, crystals 5, example Sr3CaS4
- Ca(II)–S: neighbours 8, average length, median 3.00 Å, average length, middle 80% 2.92–3.04 Å, crystals 7, example CaAl2S4


## Solid-state reactions, energies at 0 K

3 CaS + 2 YI3 ⟶ 3 CaI2 + Y2S3   -99 ± 30 kJ/mol
Ga2S3 + 2 LuF3 ⟶ 2 GaF3 + Lu2S3   387 ± 30 kJ/mol
2 NdN + Lu2Te3 ⟶ Nd2Te3 + 2 LuN   -234 ± 30 kJ/mol
BeTe + BaSe ⟶ BeSe + BaTe   -39 ± 12 kJ/mol
Mg3N2 + La2Te3 ⟶ 3 MgTe + 2 LaN   153 ± 30 kJ/mol
6 NaBr + Gd2Se3 ⟶ 3 Na2Se + 2 GdBr3   452 ± 50 kJ/mol
BeBr2 + CaS ⟶ BeS + CaBr2   -100 ± 11 kJ/mol
Y2S3 + 2 LuBr3 ⟶ 2 YBr3 + Lu2S3   -84 ± 30 kJ/mol
2 NaI + ZnF2 ⟶ 2 NaF + ZnI2   -17 ± 5 kJ/mol
CaTe + CdO ⟶ CaO + CdTe   -115 ± 12 kJ/mol


## Mixtures of solids and their lowest-energy products at 0 K

CaS + La: no products of lower energy found

DyN + YN: no products of lower energy found

PdO + Cr2O3: no products of lower energy found

Co2S3 + BeS: no products of lower energy found

BeBr2 + Bi: no products of lower energy found

2 SbI3 + 5 Ni = 3 NiI2 + 2 NiSb
Formation energies (kcal/mol): SbI3 -30; Ni 0; NiI2 -23; NiSb -16.
ΔE = 3×(-23) + 2×(-16) − 2×(-30) − 5×(0) = -41 ± 6 kcal/mol


CaS + Ag2S: no products of lower energy found

PdCl2 + GdCl3: no products of lower energy found


## Solid-state reactions, energies at 0 K

3 CaS + 2 NdF3 -> 3 CaF2 + Nd2S3   -0.44 ± 0.3 eV
2 KF + MgBr2 -> 2 KBr + MgF2   -2.62 ± 0.05 eV


## CaSO4 polymorphs (±7 meV/atom)

A) P2_1/c, 70.2 Å³ per formula unit, energy above the lowest 11 meV/atom; a = 6.340 Å, b = 6.857 Å, c = 8.046 Å, β = 126.6 °
   Ca (0.816, 0.656, 0.220): 9 O at 2.41–2.82 Å
   S (0.310, 0.662, 0.196): 4 O at 1.46–1.49 Å
   O (0.578, 0.710, 0.375): 1 S at 1.46 Å, 2 Ca at 2.42–2.49 Å
   O (0.332, 0.601, 0.032): 1 S at 1.47 Å, 2 Ca at 2.41–2.52 Å
   O (0.195, 0.990, 0.748): 1 S at 1.47 Å, 2 Ca at 2.45–2.48 Å
   O (0.130, 0.668, 0.620): 1 S at 1.49 Å, 3 Ca at 2.48–2.82 Å
B) P6_422, 87.3 Å³ per formula unit, energy above the lowest 18 meV/atom; a = 6.951 Å, c = 6.263 Å
   Ca (0.500, 0.000, 0.500): 8 O at 2.37–2.54 Å
   S (0.000, 0.500, 0.333): 4 O at 1.47 Å
   O (0.689, 0.553, 0.808): 1 S at 1.47 Å, 2 Ca at 2.37–2.54 Å
C) Cmcm, 75.2 Å³ per formula unit, energy above the lowest 0 meV/atom; a = 6.965 Å, b = 6.185 Å, c = 6.979 Å
   Ca (0.000, 0.350, 0.750): 8 O at 2.34–2.53 Å
   S (0.000, 0.846, 0.750): 4 O at 1.47 Å
   O (0.670, 0.487, 0.750): 1 S at 1.47 Å, 2 Ca at 2.45–2.53 Å
   O (0.000, 0.296, 0.081): 1 S at 1.47 Å, 2 Ca at 2.34–2.49 Å


## Median bond lengths in relaxed crystals

Ca(II)–S: neighbours 8; average length, median 3.00 Å; average length, middle 80% 2.92–3.04 Å; crystals 7; example CaLa2S4. Sr(II)–S: neighbours 8; average length, median 3.10 Å; average length, middle 80% 3.05–3.15 Å; crystals 11; example SrGa2S4. Ba(II)–S: neighbours 8; average length, median 3.28 Å; average length, middle 80% 3.11–3.34 Å; crystals 13; example Ag8BaS5.


## Ca3SiO5 polymorphs (±6 kJ/mol)

A) P-1, 119.5 Å³ per formula unit, energy above the lowest 0.0 kJ/mol
   Ca: 6 to 7 O at 2.26–3.11 Å
   Si: 4 O at 1.62–1.67 Å
   O: 3 to 6 Ca at 2.26–3.11 Å, 0 to 1 Si at 1.62–1.67 Å
B) P6_3mc, 121.8 Å³ per formula unit, energy above the lowest 14.6 kJ/mol
   Ca: 6 O at 2.30–2.49 Å
   Si: 4 O at 1.63–1.65 Å
   O: 0 to 1 Si at 1.63–1.65 Å, 3 to 6 Ca at 2.30–2.49 Å
+++

[Result]
   O (0.130, 0.668, 0.620): 1 S at 1.49 Å, 3 Ca at 2.48–2.82 Å
B) P6_422, 87.3 Å³ per formula unit, energy above the lowest 18 meV/atom; a = 6.951 Å, c = 6.263 Å
   Ca (0.500, 0.000, 0.500): 8 O at 2.37–2.54 Å
   S (0.000, 0.500, 0.333): 4 O at 1.47 Å
   O (0.689, 0.553, 0.808): 1 S at 1.47 Å, 2 Ca at 2.37–2.54 Å
C) Cmcm, 75.2 Å³ per formula unit, energy above the lowest 0 meV/atom; a = 6.965 Å, b = 6.185 Å, c = 6.979 Å
   Ca (0.000, 0.350, 0.750): 8 O at 2.34–2.53 Å
   S (0.000, 0.846, 0.750): 4 O at 1.47 Å
   O (0.670, 0.487, 0.750): 1 S at 1.47 Å, 2 Ca at 2.45–2.53 Å
   O (0.000, 0.296, 0.081): 1 S at 1.47 Å, 2 Ca at 2.34–2.49 Å


## Median bond lengths in relaxed crystals

Ca(II)–S: neighbours 8; average length, median 3.00 Å; average length, middle 80% 2.92–3.04 Å; crystals 7; example CaLa2S4. Sr(II)–S: neighbours 8; average length, median 3.10 Å; average length, middle 80% 3.05–3.15 Å; crystals 11; example SrGa2S4. Ba(II)–S: neighbours 8; average length, median 3.28 Å; average length, middle 80% 3.11–3.34 Å; crystals 13; example Ag8BaS5.


## Ca3SiO5 polymorphs (±6 kJ/mol)

A) P-1, 119.5 Å³ per formula unit, energy above the lowest 0.0 kJ/mol
   Ca: 6 to 7 O at 2.26–3.11 Å
   Si: 4 O at 1.62–1.67 Å
   O: 3 to 6 Ca at 2.26–3.11 Å, 0 to 1 Si at 1.62–1.67 Å
B) P6_3mc, 121.8 Å³ per formula unit, energy above the lowest 14.6 kJ/mol
   Ca: 6 O at 2.30–2.49 Å
   Si: 4 O at 1.63–1.65 Å
   O: 0 to 1 Si at 1.63–1.65 Å, 3 to 6 Ca at 2.30–2.49 Å